## Relaxed crystal structures (computed, from a machine-learned potential, ±3 kJ/mol per atom)

### KMg3AlSi3O11F
Space group P1 (No. 1), 20 atoms in the conventional cell
Cell: a = 5.284 Å, b = 5.307 Å, c = 10.124 Å, α = 79.77 °, β = 84.38 °, γ = 60.18 °
K ×1; neighbours 12 O at 2.70–3.35 Å
Mg ×1; neighbours 1 F at 1.97 Å, 5 O at 2.00–2.12 Å
Mg ×1; neighbours 5 O at 2.00–2.12 Å, 1 F at 2.01 Å
Mg ×1; neighbours 5 O at 2.00–2.09 Å, 1 F at 2.02 Å
Al ×1; neighbours 4 O at 1.73–1.75 Å
Si ×1; neighbours 4 O at 1.61–1.66 Å
Si ×1; neighbours 4 O at 1.60–1.64 Å
Si ×1; neighbours 4 O at 1.60–1.64 Å
O ×1; neighbours 1 Al at 1.75 Å, 3 Mg at 2.00 Å
O ×1; neighbours 1 Si at 1.66 Å, 3 Mg at 2.03–2.08 Å
O ×1; neighbours 2 Si at 1.64 Å, 2 K at 3.28 Å
O ×1; neighbours 2 Si at 1.64 Å, 2 K at 3.22–3.34 Å
O ×1; neighbours 1 Si at 1.60 Å, 3 Mg at 2.07–2.12 Å
O ×1; neighbours 1 Si at 1.60 Å, 3 Mg at 2.07–2.12 Å
O ×1; neighbours 1 Si at 1.61 Å, 1 Al at 1.73 Å, 2 K at 2.71–3.30 Å
O ×1; neighbours 1 Si at 1.61 Å, 1 Al at 1.73 Å, 2 K at 2.70–3.35 Å
O ×1; neighbours 1 Si at 1.61 Å, 1 Al at 1.73 Å, 2 K at 2.70–3.31 Å
O ×1; neighbours 2 Si at 1.64 Å, 2 K at 3.26–3.31 Å
O ×1; neighbours 3 Mg at 2.05–2.08 Å
F ×1; neighbours 3 Mg at 1.97–2.02 Å
Volume 242.4 Å³ per formula unit, formation energy -6025 kJ/mol

### KMg3AlSi3O10F2
Space group P2_1 (No. 4), 40 atoms in the conventional cell
Cell: a = 6.020 Å, b = 11.257 Å, c = 7.057 Å, β = 90.04 °
K ×2; neighbours 1 F at 2.39 Å, 8 O at 2.62–3.47 Å, 1 Si at 2.93 Å
Mg ×2; neighbours 2 F at 1.89–1.99 Å, 4 O at 2.05–2.37 Å
Mg ×2; neighbours 2 F at 1.92–1.99 Å, 4 O at 2.01–2.31 Å
Mg ×2; neighbours 3 O at 1.86–2.01 Å, 1 F at 1.98 Å
Al ×2; neighbours 4 O at 1.71–1.84 Å
Si ×2; neighbours 4 O at 1.63–1.66 Å
Si ×2; neighbours 4 O at 1.59–1.70 Å
Si ×2; neighbours 4 O at 1.56–1.68 Å, 1 K at 2.93 Å
O ×2; neighbours 1 Si at 1.60 Å, 2 Mg at 2.02–2.09 Å, 1 K at 2.79 Å
O ×2; neighbours 1 Si at 1.64 Å, 1 Al at 1.84 Å, 1 Mg at 2.24 Å, 1 K at 3.11 Å
O ×2; neighbours 2 Si at 1.65 Å, 1 K at 2.63 Å
O ×2; neighbours 1 Si at 1.63 Å, 1 Al at 1.84 Å, 1 Mg at 2.31 Å, 1 K at 3.09 Å
O ×2; neighbours 1 Si at 1.56 Å, 1 Mg at 1.86 Å, 1 K at 2.70 Å
O ×2; neighbours 1 Al at 1.71 Å, 2 Mg at 1.92–2.01 Å
O ×2; neighbours 1 Si at 1.60 Å, 1 Al at 1.76 Å, 1 K at 2.62 Å
O ×2; neighbours 2 Si at 1.68–1.70 Å, 1 Mg at 2.01 Å, 1 K at 2.93 Å
O ×2; neighbours 2 Si at 1.66–1.68 Å, 1 Mg at 2.37 Å
O ×2; neighbours 1 Si at 1.59 Å, 2 Mg at 2.05–2.19 Å, 1 K at 3.47 Å
F ×2; neighbours 2 Mg at 1.89–1.92 Å, 1 K at 2.39 Å
F ×2; neighbours 3 Mg at 1.98 Å
Volume 239.1 Å³ per formula unit, formation energy -6093 kJ/mol

### K2NaAl3F12
Space group P2_1/m (No. 11), 36 atoms in the conventional cell
Cell: a = 6.867 Å, b = 6.938 Å, c = 9.564 Å, β = 90.08 °
K ×2; neighbours 10 F at 2.54–3.17 Å
K ×2; neighbours 8 F at 2.70–3.12 Å
Na ×2; neighbours 9 F at 2.23–2.92 Å
Al ×2; neighbours 6 F at 1.75–1.83 Å
Al ×2; neighbours 6 F at 1.73–1.84 Å
Al ×2; neighbours 6 F at 1.75–1.83 Å
F ×4; neighbours 2 Al at 1.83 Å, 2 K at 3.12–3.17 Å
F ×4; neighbours 1 Al at 1.75 Å, 1 Na at 2.32 Å, 2 K at 2.70–2.83 Å
F ×4; neighbours 1 Al at 1.75 Å, 1 Na at 2.34 Å, 2 K at 2.70–2.77 Å
F ×2; neighbours 2 Al at 1.83 Å, 2 K at 2.85–3.12 Å
F ×4; neighbours 2 Al at 1.82–1.84 Å, 1 K at 2.86 Å, 1 Na at 2.92 Å
F ×2; neighbours 2 Al at 1.82 Å, 1 Na at 2.61 Å
F ×2; neighbours 1 Al at 1.75 Å, 1 Na at 2.29 Å, 1 K at 2.54 Å
F ×2; neighbours 1 Al at 1.73 Å, 1 Na at 2.23 Å, 1 K at 2.77 Å

Which lines before this have "per" in them? List them unchanged.

## Relaxed crystal structures (computed, from a machine-learned potential, ±3 kJ/mol per atom)
Volume 242.4 Å³ per formula unit, formation energy -6025 kJ/mol
Volume 239.1 Å³ per formula unit, formation energy -6093 kJ/mol